Choosing The Right Funeral Home

Choosing The Right Funeral Home

Easy Ways To Cut Down On The Cost Of A Funeral

Derek Murphy

If you are in charge of planning a funeral and you need to do so on a budget, you will want to take a few moments to review the following tips.

Ask For A One Day Viewing

Many friends and family will expect to pay their final respects at the funeral home before the deceased is laid to rest. Many people schedule two or three days for a public or private viewing, but each day costs money. In order to save as much money as you can, you may want to talk to the funeral home director about only reserving a viewing room for a single day. This should give friends and family plenty of time to pay their final respects, especially since many funeral homes will give you both a morning and evening viewing time slot for extended family and friends. Close family is usually invited to stay the entire day if they would like.

Consider The Option Of Cremation

If the final decision is up to you, you may want to consider the option of cremation instead of a burial. This saves a lot of money because you do not have to purchase some of the items that are usually associated with being the most expensive parts of funeral planning. With a cremation, you will not need to purchase a casket, a burial plot, or a headstone. You may want to purchase a beautiful urn to store the ashes of your loved one in, but that expense can wait if you are really tight on cash at the moment. The funeral home director will give you a nice box that is suitable for the holding of the ashes until you are able to afford something else.

Stick To The Basics

+++
Crystal structures (calculated, ±0.05 eV/atom)

### Li4Cu3Mn2Sn3O16
Space group P1 (No. 1), 28 atoms in the conventional cell
Cell: a = 5.926 Å, b = 5.977 Å, c = 9.248 Å, α = 89.17 °, β = 89.87 °, γ = 60.35 °
Li ×1 at 0.3384 0.3349 0.8824; neighbours 4 O at 1.89–2.04 Å
Li ×1 at 0.1227 0.1002 0.9659; neighbours 6 O at 1.81–2.43 Å
Li ×1 at 0.0143 0.0153 0.4968; neighbours 4 O at 1.76–2.04 Å
Li ×1 at 0.6554 0.6674 0.4019; neighbours 4 O at 1.90–2.03 Å
Mn ×1 at 0.3234 0.3359 0.4895; neighbours 6 O at 1.88–2.01 Å
Mn ×1 at 0.6579 0.6454 0.9840; neighbours 6 O at 1.85–1.98 Å
Cu ×1 at 0.1414 0.1831 0.2223; neighbours 6 O at 1.89–2.38 Å
Cu ×1 at 0.8276 0.3378 0.7123; neighbours 6 O at 1.93–2.06 Å
Cu ×1 at 0.3413 0.8231 0.7140; neighbours 6 O at 1.92–2.11 Å
Sn ×1 at 0.6504 0.1533 0.2055; neighbours 6 O at 2.01–2.10 Å
Sn ×1 at 0.1636 0.6571 0.2058; neighbours 6 O at 2.01–2.08 Å
Sn ×1 at 0.8316 0.8288 0.7156; neighbours 6 O at 2.01–2.10 Å
O ×1 at 0.6641 0.1689 0.5956; neighbours 1 Mn at 2.01 Å, 1 Li at 2.03 Å, 1 Cu at 2.03 Å, 1 Sn at 2.07 Å
O ×1 at 0.4812 0.4691 0.3446; neighbours 1 Li at 2.00 Å, 1 Mn at 2.00 Å, 2 Sn at 2.08–2.10 Å
O ×1 at 0.3108 0.3211 0.0947; neighbours 1 Cu at 1.97 Å, 2 Li at 1.97–2.43 Å, 2 Sn at 2.02–2.04 Å
O ×1 at 0.9946 0.9956 0.3082; neighbours 1 Li at 1.76 Å, 1 Cu at 1.89 Å, 2 Sn at 2.01 Å
O ×1 at 0.0069 0.0025 0.8109; neighbours 1 Li at 1.81 Å, 2 Cu at 1.95 Å, 1 Sn at 2.01 Å
O ×1 at 0.1742 0.6640 0.5984; neighbours 1 Mn at 1.99 Å, 1 Cu at 2.00 Å, 1 Li at 2.04 Å, 1 Sn at 2.08 Å
O ×1 at 0.4560 0.0504 0.3558; neighbours 1 Mn at 1.95 Å, 1 Li at 2.03 Å, 1 Cu at 2.04 Å, 1 Sn at 2.08 Å
O ×1 at 0.0333 0.5032 0.3665; neighbours 1 Mn at 1.88 Å, 1 Li at 1.98 Å, 1 Sn at 2.08 Å, 1 Cu at 2.17 Å
O ×1 at 0.8127 0.8092 0.1016; neighbours 1 Mn at 1.98 Å, 2 Sn at 2.04 Å
O ×1 at 0.1722 0.1777 0.6007; neighbours 1 Mn at 1.89 Å, 1 Li at 1.92 Å, 2 Cu at 2.06–2.11 Å
O ×1 at 0.9571 0.5057 0.8524; neighbours 1 Mn at 1.97 Å, 2 Li at 1.98–2.35 Å, 1 Cu at 2.02 Å, 1 Sn at 2.10 Å
O ×1 at 0.5124 0.9477 0.8540; neighbours 1 Mn at 1.96 Å, 1 Cu at 2.01 Å, 2 Li at 2.04–2.27 Å, 1 Sn at 2.10 Å
O ×1 at 0.6604 0.6621 0.6069; neighbours 1 Li at 1.90 Å, 2 Cu at 1.92 Å, 1 Sn at 2.02 Å
O ×1 at 0.8233 0.3277 0.0910; neighbours 1 Mn at 1.91 Å, 1 Li at 2.00 Å, 1 Cu at 2.04 Å, 1 Sn at 2.07 Å
O ×1 at 0.5240 0.5123 0.8459; neighbours 1 Mn at 1.88 Å, 1 Li at 1.89 Å, 2 Cu at 2.01 Å
O ×1 at 0.3491 0.7997 0.0848; neighbours 1 Mn at 1.85 Å, 1 Li at 1.95 Å, 1 Sn at 2.02 Å, 1 Cu at 2.38 Å
Volume 284.6 Å³ per formula unit, formation energy -1.637 eV/atom

### Lu2Co12P7
Space group P-6 (No. 174), 21 atoms in the conventional cell
Cell: a = 8.959 Å, c = 3.549 Å
Lu ×1 at 0.0000 0.0000 0.0000; neighbours 6 P at 2.81 Å, 12 Co at 2.92–3.17 Å, 2 Lu at 3.55 Å
Lu ×1 at 0.6667 0.3333 0.5000; neighbours 6 P at 2.79 Å, 12 Co at 2.89–3.36 Å, 2 Lu at 3.55 Å
Co ×3 at 0.3938 0.2915 0.0000; neighbours 4 P at 2.21–2.29 Å, 5 Co at 2.51–2.69 Å, 3 Lu at 2.89–3.17 Å
Co ×3 at 0.6081 0.7852 0.0000; neighbours 4 P at 2.14–2.26 Å, 7 Co at 2.51–2.68 Å, 1 Lu at 3.05 Å
Co ×3 at 0.7701 0.7202 0.5000; neighbours 4 P at 2.22–2.28 Å, 5 Co at 2.54–2.60 Å, 3 Lu at 2.92–3.11 Å
Co ×3 at 0.4354 0.5349 0.5000; neighbours 5 P at 2.24–2.54 Å, 9 Co at 2.60–3.15 Å, 1 Lu at 3.36 Å
P ×3 at 0.6259 0.5503 0.0000; neighbours 7 Co at 2.19–2.42 Å, 2 Lu at 2.79 Å
P ×3 at 0.7387 0.9571 0.5000; neighbours 7 Co at 2.22–2.29 Å, 2 Lu at 2.81 Å
P ×1 at 0.3333 0.6667 0.0000; neighbours 9 Co at 2.14–2.54 Å
+++
The page goes on here.

If you are planning to purchase a casket and headstone, you might want to stick with the basics instead of purchasing fancy things that will cost a lot more money. For example, instead of worrying about how silky the fabric is inside of the casket, focus on the quality of the wood or metal itself. Instead of a tall headstone with a picture of the deceased, you can opt for a plain flat grave marker that will still give the important information such as the name, birth date, and date of passing of your loved one.

With just those three suggestions in mind, you should have a much easier time figuring out how to save on the cost of the funeral that you are planning. For more information, contact services such as Final Care Cremation Services.


2023© Choosing The Right Funeral Home
About Me
Choosing The Right Funeral Home

After my brother died, I started exploring my options as far as funeral homes went. I wanted to find a place that was kind, generous, and incredibly comfortable for my family. I wanted to find a funeral home that didn't have time restrictions on funeral services since I knew it might take quite some time. I finally found an amazing place that really offered every service I could ask for, and they were really awesome to work with. We were able to plan a service that truly reflected my wonderful brother and met his final wishes. Check out this blog for more information on finding the right funeral home for your services.